Tuesday, March 3, 2009

ready and waiting

Wow, these past two weeks have been a total whirl-wind. I can't believe all that has happened. I've moved into my apartment, sorting out the details of my job, meeting people left right and centre, and attempting to adjust to life in this fast paced city. There are some things I have learned about myself in this process:

1. I am completely comfortable living on my own. I think I avoided this for so long because I was afraid of the "l" word: loneliness. But, turns out that I feel more like myself. I can create the kind of space that I desire, and be totally free. I don't know why I really avoided this before.

2. I'm still a little paranoid. Hearing sounds, creeks, or smelling foreign smells in my apartment makes me antsy. Especially when I don't have anyone to ask them about, or sus things out with. I'm learning though that a little paranoia is a healthy thing. At least, I'm trying to convince myself it is

3. I have become strangely more responsible in the last 2 weeks. I'm starting to take vitamins (weird), clean up after myself, and cook...actually cook.

4. I LOVE to walk. I could walk hrs in this city and not be tired. I walked to the train station this morning, and I loved the view from every direction. Beijing is a city of amazing architecture and interesting alleyways, and I want to see them all.

5. There is a fruit vendor down the street, and just seeing his children makes me want to buy more fruit and give it to them.

6. I finally am able to articulate to myself that I see life as possibility, and not as drudgery.

7. I have the best friends and family in the world, that no matter where I am in the world, they support me and ask me how I am doing, and we manage to stay in each others life.

8. Having my own apartment has been the best thing ever for me.

I can't wait to see what this next year has in store. I finally feel settled, ready and waiting.
Beijing, here I am. God, here I am.


David said...

Your note is so encouraging. You've made some more important steps: moving to Beijing and into your own apartment, working with completely new people and becoming increasingly committed to your teaching. I look forward to even more of your photography. Love Dad

bri said...

I like this. I would love to see you there in it all. I miss you.

also, i like the new look. I was thinking about changing up the look of my blog, but now everyone will think I'm just copying you because you're the coolest blog on the block.

[calculated results, not part of this text]
=====
## Relaxed crystal structures (computed, machine-learned potential, ±3 kJ/mol per atom)

### BaTbEuBiO6
Space group F-43m (No. 216), 40 atoms in the conventional cell
Cell: a = 8.532 Å
Ba ×4 at 0.5000 0.5000 0.5000; neighbours 12 O at 3.02 Å
Tb ×4 at 0.7500 0.7500 0.7500; neighbours 6 O at 2.20 Å
Eu ×4 at 0.5000 0.0000 0.5000; neighbours 12 O at 3.02 Å
Bi ×4 at 0.2500 0.2500 0.2500; neighbours 6 O at 2.06 Å
O ×24 at 0.4917 0.7500 0.7500; neighbours 1 Bi at 2.06 Å, 1 Tb at 2.20 Å, 2 Ba at 3.02 Å, 2 Eu at 3.02 Å
Volume 155.2 Å³ per formula unit, formation energy -2543 kJ/mol

---

### BaTbEuBiO6
Space group P-1 (No. 2), 20 atoms in the conventional cell
Cell: a = 5.862 Å, b = 6.207 Å, c = 8.516 Å, α = 90.07 °, β = 90.56 °, γ = 90.58 °
Ba ×2 at 0.9922 0.0474 0.2533; neighbours 9 O at 2.54–3.51 Å
Tb ×1 at 0.5000 0.0000 0.0000; neighbours 6 O at 2.18–2.37 Å
Tb ×1 at 0.0000 0.5000 0.5000; neighbours 6 O at 2.18–2.41 Å
Eu ×2 at 0.5317 0.5630 0.2551; neighbours 8 O at 2.27–3.18 Å
Bi ×1 at 0.0000 0.5000 0.0000; neighbours 6 O at 2.11–2.15 Å
Bi ×1 at 0.5000 0.0000 0.5000; neighbours 6 O at 2.30–2.35 Å
O ×2 at 0.2046 0.2326 0.9448; neighbours 1 Bi at 2.11 Å, 1 Tb at 2.31 Å, 1 Eu at 2.63 Å, 2 Ba at 2.67–3.13 Å
O ×2 at 0.3174 0.6766 0.5722; neighbours 1 Tb at 2.23 Å, 2 Eu at 2.27–3.07 Å, 1 Bi at 2.35 Å, 1 Ba at 2.92 Å
O ×2 at 0.2899 0.6856 0.9318; neighbours 1 Bi at 2.13 Å, 1 Tb at 2.37 Å, 2 Eu at 2.46–3.18 Å, 1 Ba at 2.82 Å
O ×2 at 0.2038 0.2217 0.5673; neighbours 1 Tb at 2.18 Å, 1 Bi at 2.30 Å, 1 Eu at 2.53 Å, 2 Ba at 2.54–3.12 Å
O ×2 at 0.4080 0.9154 0.2399; neighbours 1 Tb at 2.18 Å, 1 Eu at 2.31 Å, 1 Bi at 2.33 Å, 2 Ba at 2.58–3.51 Å
O ×2 at 0.1358 0.4783 0.2348; neighbours 1 Bi at 2.15 Å, 1 Eu at 2.38 Å, 1 Tb at 2.41 Å, 1 Ba at 2.80 Å
Volume 154.9 Å³ per formula unit, formation energy -2621 kJ/mol

---

### BaEuBiTiO6
Space group F-43m (No. 216), 40 atoms in the conventional cell
Cell: a = 8.249 Å
Ba ×4 at 0.2500 0.2500 0.2500; neighbours 12 O at 2.92 Å
Eu ×4 at 0.7500 0.2500 0.2500; neighbours 12 O at 2.92 Å
Ti ×4 at 0.0000 0.0000 0.0000; neighbours 6 O at 1.95 Å
Bi ×4 at 0.0000 0.5000 0.0000; neighbours 6 O at 2.17 Å
O ×24 at 0.7634 0.5000 0.5000; neighbours 1 Ti at 1.95 Å, 1 Bi at 2.17 Å, 2 Eu at 2.92 Å, 2 Ba at 2.92 Å
Volume 140.3 Å³ per formula unit, formation energy -2504 kJ/mol

---

### BaEuYBiO6
Space group P-1 (No. 2), 20 atoms in the conventional cell
Cell: a = 5.973 Å, b = 5.986 Å, c = 8.440 Å, α = 89.86 °, β = 89.81 °, γ = 89.77 °
Ba ×2 at 0.0051 0.0200 0.7502; neighbours 12 O at 2.69–3.57 Å
Eu ×2 at 0.4939 0.5285 0.7492; neighbours 8 O at 2.54–3.09 Å
Y ×1 at 0.5000 0.0000 0.0000; neighbours 6 O at 2.21–2.24 Å
Y ×1 at 0.0000 0.5000 0.5000; neighbours 6 O at 2.21–2.24 Å
Bi ×1 at 0.0000 0.5000 0.0000; neighbours 6 O at 2.08–2.09 Å
Bi ×1 at 0.5000 0.0000 0.5000; neighbours 6 O at 2.08–2.10 Å
O ×2 at 0.7851 0.2310 0.0300; neighbours 1 Bi at 2.08 Å, 1 Y at 2.21 Å, 2 Ba at 2.69–2.98 Å, 1 Eu at 2.88 Å
O ×2 at 0.7036 0.7216 0.4540; neighbours 1 Bi at 2.10 Å, 1 Y at 2.24 Å, 2 Eu at 2.57–3.01 Å, 2 Ba at 2.90–3.57 Å
O ×2 at 0.7273 0.7097 0.0479; neighbours 1 Bi at 2.09 Å, 1 Y at 2.24 Å, 2 Eu at 2.59–3.09 Å, 2 Ba at 2.85–3.53 Å
O ×2 at 0.7719 0.2127 0.4736; neighbours 1 Bi at 2.08 Å, 1 Y at 2.21 Å, 2 Ba at 2.69–2.95 Å, 1 Eu at 2.91 Å
O ×2 at 0.5599 0.9599 0.7414; neighbours 1 Bi at 2.08 Å, 1 Y at 2.22 Å, 1 Eu at 2.61 Å, 2 Ba at 2.69–3.33 Å
=====

holeysocks said...

Jane - I know how it is to suddenly have your own place and feel like a grown up, responsible and more balanced. Welcome to the single-ladies-who-will-choke-to-death-alone-in-their-apartments-and-be-found-days-later-half-eaten-by-cats club :) Fabulous!